School-Based Health Centers

Saint Joseph's operates primary care school-based health centers in five Yonkers public schools. Since 1989 the centers have provided free, accessible, high quality health services to high-risk children and have become an integral component of the Yonkers health care delivery system. The program receives funding by the New York State Department of Health, HRSA Bureau of Primary Health; in-kind services and financial support from Saint Joseph’s and in-kind services from the Yonkers Public Schools.

Saint Joseph's serves Martin Luther King, Jr., Academy, Eugenio Maria de Hostos Microsociety, Rosemarie Ann Siragusa School, Cesar Chavez School, and Justice Sonia Sotomayor Community School, and provides a full array of primary health services, including:

'''
Isomers (calculated, isolated molecules, 298.15 K, ±0.3 kcal/mol)

C15H26N4O:

| isomer | enthalpy above the lowest of these (kcal/mol) |
| --- | --- |
| CCc1nn[nH]c1C[C@]12OC[C@H](CC)[C@H]1C[C@H]2N(C)C | 2.2 |
| CCc1nn[nH]c1C[C@]12OC[C@@H](CC)[C@H]1C[C@H]2N(C)C | 0.6 |
| CCc1nn[nH]c1C[C@]12OC[C@H](CC)[C@H]1C[C@@H]2N(C)C | 0.0 |

C9H19NO4S2:

| isomer | enthalpy above the lowest of these (kcal/mol) |
| --- | --- |
| CO[C@H]1[C@H](S(N)(=O)=O)[C@H](CCO)C[C@H]1SC | 4.4 |
| CO[C@H]1[C@H](S(N)(=O)=O)[C@@H](CCO)C[C@@H]1SC | 1.5 |
| CO[C@H]1[C@@H](S(N)(=O)=O)[C@H](CCO)C[C@H]1SC | 1.2 |
| CO[C@H]1[C@H](S(N)(=O)=O)[C@@H](CCO)C[C@H]1SC | 0.0 |

C13H19NO:

| isomer | enthalpy above the lowest of these (kcal/mol) |
| --- | --- |
| NC[C@H]1CCC[C@H](Cc2ccccc2)O1 | 1.7 |
| NC[C@H]1CCC[C@@H](Cc2ccccc2)O1 | 0.0 |
'''
The text goes on here.

  • Diagnosis and treatment of acute and minor health problems
  • Routine care of children with chronic conditions such as asthma, obesity and diabetes
  • Complete health histories
  • Comprehensive physical examinations
  • Laboratory testing (hemoglobin, urinalysis, lead screening)
  • Immunizations
  • Developmental screening
  • Health counseling
  • Referral for dental preventive services
Additional services focus on health education in areas such as managing asthma, nutrition, substance abuse, accident prevention, personal hygiene, normal growth and development, and first aid.

A part-time nurse practitioner and a full-time health facilitator staff the five clinics with support from a family practice consultant. Currently there are five nurse practitioners providing health care services to children enrolled in the program. There is a health facilitator at each of the clinics on a full-time basis and they are responsible for registering the children, maintaining medical records and recording billing information. The health facilitator also attends to minor complaints that present to the clinic that could be appropriately managed without medical assistance. The health facilitators are certified in CPR and basic first aid. The consulting family practice physician is a faculty member at Saint Joseph’s Department of Family Medicine and available for two to three hours per week for on-site consultation and referral. This physician also is available for telephone consultation when not at the school.

Laboratory services are provided by Saint Joseph’s. If laboratory testing is required, the specimen is obtained at the school health clinic and transported to the hospital’s lab on the same day. Children who need x-rays or other diagnostic procedures are referred to the appropriate department within the hospital. The nurse practitioner provides the parent with a hospital requisition and the parent accompanies the child to the hospital.

Continuity of care is assured during non-school hours, holidays, weekends and vacations through Saint Joseph’s Family Health Center. The nurse practitioners can be reached 24 hours a day, seven days a week via a beeper and are credentialed to see patients at the Family Health Center. Emergency telephone contact with the collaborating or covering physician is available on a 24-hours basis through the primary care back up system developed for the Family Health Center. The procedure is outlined in the brochure that parents receive when they enroll in the program.